TubieTalk: Inclusive Mealtimes 

Mealtimes are a fundamental aspect of our daily lives, not just so our bodies can gain proper nutrients, but also for socialization and enjoyment. For individuals who are tube fed, however, mealtimes may look different, but it can still be an inclusive and enjoyable experience. Join TubieTalk in exploring some valuable tips and strategies to make mealtime more inclusive and enjoyable for those who rely on tube feeding. 

Understanding Tube Feeding 

Before we explore inclusive mealtime tips, it's crucial to understand tube feeding. Tube feeding, also known as enteral feeding, involves delivering nutrition directly into the stomach or small intestine through a tube. This method is often necessary for individuals who have difficulty swallowing, have gastrointestinal issues, or cannot consume food orally due to various medical conditions. While tube feeding is a life-saving intervention, it can create a sense of isolation during mealtime. However, with the right approach, mealtimes can still be a social and pleasurable experience. 

Create a Comfortable + Welcoming Atmosphere 

One of the most critical aspects of inclusive mealtimes for tube-fed individuals is creating a warm and inviting environment. Just because someone is tube fed doesn't mean they can't enjoy the social aspect of mealtimes. Consider the following: 

  • Set the Scene: Decorate the dining area with their favorite colors or decorations to make it more appealing. 

  • Consider Eating Outdoors: Having the ability to take mealtime outside can aid in creating fun, inclusive games everyone can enjoy and take the focus away from food.

  • Background Music: Soft, soothing music can enhance the dining experience and create a relaxed ambiance. 

  • Engage in Conversation: Mealtimes are an excellent opportunity for social interaction. Engage in meaningful conversations to make the experience more enjoyable for everyone and help create an inclusive mealtime. 

  • Ask Open-Ended Questions: Encourage the person to share their thoughts, feelings, and experiences during the day. 

  • Listen Actively: Pay close attention to their responses and show genuine interest in what they have to say. 

  • Share Stories: Share interesting anecdotes or stories to keep the conversation flowing. 

Add Alternative Mealtime Activities 

Incorporate activities that make mealtime more engaging and enjoyable: 

Next comes a table of results. The page continues afterwards.
# Calculated enthalpies of isomers of C10H7BrN2O2 (isolated molecules, 298.15 K, machine-learned potential, ±0.2 kcal/mol)

isomer	enthalpy above the lowest of these (kcal/mol)
N#Cc1ccc(CC(=O)O/N=C/Br)cc1	2.5
N#Cc1ccc(CC(=O)O/N=C\Br)cc1	0.0

  • Board Games or Puzzles: Consider playing board games or working on puzzles during mealtimes to create a fun and distracting activity. 

  • Storytelling: Share stories or read books together, making mealtime an educational and enjoyable experience. 

  • Involve the Individual in Food Choices 

Although the individual may not consume food orally, involving them in meal planning and choices can provide a sense of control and involvement to aid in providing inclusive mealtimes: 

  • Menu Planning: Let them help choose the menu or suggest favorite foods that can be pureed or blended for tube feeding. 

  • Food Presentation: Pay attention to the presentation of the food. A visually appealing meal can enhance the overall experience.  

Connect with Support Groups 

Connecting with others who are also tube-fed or dealing with similar medical conditions can be incredibly empowering and reduce feelings of isolation to help advocate for inclusive mealtimes: 

  • Online Support Groups: Joining online forums or support groups can help the individual share experiences and learn from others. To Join the TubieTalk community, visit our Instagram page HERE and sign up for our email list HERE.  

  • Local Support Groups: Look for local support groups that meet in person, providing a sense of community and shared understanding. 


Inclusive mealtimes for individuals who are tube fed are about more than just nutrition; it's about creating a positive and enjoyable experience. By setting the stage with a welcoming atmosphere, engaging in meaningful conversations, incorporating activities, involving the individual in food choices, and connecting with support groups, you can make mealtime a social and pleasurable occasion. Remember that everyone deserves to enjoy the social and emotional aspects of sharing a meal, regardless of their method of feeding, and with these tips, you can help create an inclusive mealtime for tubies all around your community. 

~~~
Electron affinities of radicals (calculated, isolated molecules, 298.15 K, ±0.5 kcal/mol)

{"radical": "N#CCCOC([O])=O", "anion": "N#CCCOC(=O)[O-]", "electron_affinity_kcal_per_mol": 97.4}


Effects of one substituent, computed (isolated molecules, 298.15 K, ±0.5 kcal/mol)

Bond dissociation enthalpy

substituent: molecule; product; bond dissociation enthalpy (kcal/mol)
propargyl: C#CCc1cccc(CCl)c1; C#CCc1cccc([CH]Cl)c1 + [H]; 85.9
trifluoromethoxy: FC(F)(F)Oc1cccc(CCl)c1; FC(F)(F)Oc1cccc([CH]Cl)c1 + [H]; 86.2
methylsulfinyl: CS(=O)c1cccc(CCl)c1; CS(=O)c1cccc([CH]Cl)c1 + [H]; 86.2
methoxymethyl: COCc1cccc(CCl)c1; COCc1cccc([CH]Cl)c1 + [H]; 86.3
trifluoromethyl: FC(F)(F)c1cccc(CCl)c1; FC(F)(F)c1cccc([CH]Cl)c1 + [H]; 86.3
carboxymethyl: O=C(O)Cc1cccc(CCl)c1; O=C(O)Cc1cccc([CH]Cl)c1 + [H]; 86.3
fluoro: Fc1cccc(CCl)c1; Fc1cccc([CH]Cl)c1 + [H]; 86.4
acetoxy: CC(=O)Oc1cccc(CCl)c1; CC(=O)Oc1cccc([CH]Cl)c1 + [H]; 86.4
4-methoxyphenyl: COc1ccc(-c2cccc(CCl)c2)cc1; COc1ccc(-c2cccc([CH]Cl)c2)cc1 + [H]; 86.4
oxiranyl: ClCc1cccc(C2CO2)c1; Cl[CH]c1cccc(C2CO2)c1 + [H]; 86.4
difluoromethyl: FC(F)c1cccc(CCl)c1; FC(F)c1cccc([CH]Cl)c1 + [H]; 86.5
hydroxymethyl: OCc1cccc(CCl)c1; OCc1cccc([CH]Cl)c1 + [H]; 86.6

tert-butyl: CC(C)(C)c1cccc(C2CC2)c1; CC(C)(C)c1[c]ccc(C2CC2)c1 + [H]; 111.7
isopropyl: CC(C)c1cccc(C2CC2)c1; CC(C)c1[c]ccc(C2CC2)c1 + [H]; 112.4
cyclobutyl: c1cc(C2CCC2)cc(C2CC2)c1; [c]1ccc(C2CC2)cc1C1CCC1 + [H]; 112.4
cyclopropyl: c1cc(C2CC2)cc(C2CC2)c1; [c]1ccc(C2CC2)cc1C1CC1 + [H]; 112.5
methoxy: COc1cccc(C2CC2)c1; COc1[c]ccc(C2CC2)c1 + [H]; 112.9
phenyl: c1ccc(-c2cccc(C3CC3)c2)cc1; [c]1ccc(C2CC2)cc1-c1ccccc1 + [H]; 113.0
2-hydroxyethyl: OCCc1cccc(C2CC2)c1; OCCc1[c]ccc(C2CC2)c1 + [H]; 113.0
H: c1ccc(C2CC2)cc1; [c]1ccc(C2CC2)cc1 + [H]; 113.0
carboxy: O=C(O)c1cccc(C2CC2)c1; O=C(O)c1[c]ccc(C2CC2)c1 + [H]; 114.3
bromo: Brc1cccc(C2CC2)c1; Brc1[c]ccc(C2CC2)c1 + [H]; 114.5
trifluoromethyl: FC(F)(F)c1cccc(C2CC2)c1; FC(F)(F)c1[c]ccc(C2CC2)c1 + [H]; 114.6
cyano: N#Cc1cccc(C2CC2)c1; N#Cc1[c]ccc(C2CC2)c1 + [H]; 114.9

Hydrogenation of the C=O bond with [H][H]

substituent: molecule; product; reaction enthalpy (kcal/mol)
carbamoyl: NC(=O)CC(=O)CCl; NC(=O)CC(O)CCl; -21.1
acetamido: CC(=O)NCC(=O)CCl; CC(=O)NCC(O)CCl; -20.8
methoxy: COCC(=O)CCl; COCC(O)CCl; -20.8
methoxycarbonyl: COC(=O)CC(=O)CCl; COC(=O)CC(O)CCl; -20.2
dimethylamino: CN(C)CC(=O)CCl; CN(C)CC(O)CCl; -19.9
amino: NCC(=O)CCl; NCC(O)CCl; -19.7
aminomethyl: NCCC(=O)CCl; NCCC(O)CCl; -19.0
2-thienyl: O=C(CCl)Cc1cccs1; OC(CCl)Cc1cccs1; -18.9
benzyl: O=C(CCl)CCc1ccccc1; OC(CCl)CCc1ccccc1; -18.5
H: CC(=O)CCl; CC(O)CCl; -18.0
dihydroxyboryl: O=C(CCl)CB(O)O; OB(O)CC(O)CCl; -17.3
silyl: O=C(C[SiH3])CCl; OC(C[SiH3])CCl; -17.0
~~~


TubieTalk: Overcoming Malnutrition 


TubieTalk: Tube Feeding in Public